The Hibernate session (EntityManager) scope in Spring Batch? - spring

As I’m new to Spring and Spring Batch, I have a general question about Spring Batch and JPA using Hibernate as provider.
Please, I want to know when the Hibernate session (wrapped by the EntityManager) is flushed? Between Reader, Processor and Writer? or for each commit interval? We can control it or not?

Please, I want to know when the Hibernate session (wrapped by the EntityManager) is flushed? Between Reader, Processor and Writer? or for each commit interval?
The session is flushed after writing a chunk of items, at each commit interval. For more details, take a look at:
We can control it or not?
If you use the HibernateItemWriter, you can set the clearSession flag to clear the session after each chunk.

To the best of my knowledge when the Spring transaction is committed which would be after each chunk.

Relaxed crystal structure (calculated, from a machine-learned potential, ±1.2 kcal/mol per atom)

Er2Al
Space group Pnma (No. 62), 12 atoms in the conventional cell
Cell: a = 6.468 Å, b = 5.019 Å, c = 9.227 Å
Er ×4 at 0.3123 0.2500 0.9272; neighbours 5 Al at 3.01–3.40 Å, 10 Er at 3.37–4.60 Å
Er ×4 at 0.4738 0.2500 0.2891; neighbours 5 Al at 3.11–3.49 Å, 10 Er at 3.31–4.64 Å
Al ×4 at 0.7886 0.2500 0.8986; neighbours 10 Er at 3.01–3.49 Å
Volume 74.9 Å³ per formula unit, formation energy -24 kcal/mol

* * *

Relaxed crystal structures (computed, from a machine-learned potential, ±3 kJ/mol per atom)

### Li4Co3Cu3Te2O16
Space group P1 (No. 1), 28 atoms in the conventional cell
Cell: a = 5.679 Å, b = 5.783 Å, c = 9.455 Å, α = 86.37 °, β = 89.72 °, γ = 61.14 °
Li ×1 at 0.6711 0.6686 0.0906
Li ×1 at 0.9944 0.0219 0.0131
Li ×1 at 0.9979 0.0033 0.5141
Li ×1 at 0.3385 0.3037 0.5853
Co ×1 at 0.8307 0.3420 0.7834
Co ×1 at 0.1672 0.1761 0.2856
Co ×1 at 0.6569 0.1746 0.2867
Cu ×1 at 0.3373 0.8294 0.7888
Cu ×1 at 0.8273 0.8363 0.7885
Cu ×1 at 0.1645 0.6693 0.2891
Te ×1 at 0.6656 0.6547 0.5132
Te ×1 at 0.3354 0.3472 0.0177
O ×1 at 0.3294 0.8367 0.4110
O ×1 at 0.5081 0.9378 0.6482
O ×1 at 0.6669 0.6495 0.8788
O ×1 at 0.0005 0.0158 0.7040
O ×1 at 0.9911 0.0150 0.2001
O ×1 at 0.8138 0.8495 0.4179
O ×1 at 0.5479 0.4624 0.6439
O ×1 at 0.9732 0.4880 0.6445
O ×1 at 0.1700 0.6880 0.9178
O ×1 at 0.8313 0.3378 0.3965
O ×1 at 0.0392 0.4738 0.1508
O ×1 at 0.5131 0.4615 0.1485
O ×1 at 0.3363 0.3273 0.3826
O ×1 at 0.1598 0.2018 0.9126
O ×1 at 0.4784 0.0419 0.1674
O ×1 at 0.6542 0.1861 0.9114
Volume 271.3 Å³ per formula unit, formation energy -3733 kJ/mol

### Li4Co3Cu3W2O16
Space group P1 (No. 1), 28 atoms in the conventional cell
Cell: a = 5.677 Å, b = 5.777 Å, c = 9.464 Å, α = 93.95 °, β = 90.28 °, γ = 118.57 °
Li ×1 at 0.6758 0.3358 0.0963
Li ×1 at 0.9952 0.9819 0.0124
Li ×1 at 0.0037 0.0013 0.5122
Li ×1 at 0.3389 0.6998 0.5885
Co ×1 at 0.8330 0.6621 0.7832
Co ×1 at 0.1652 0.8238 0.2845
Co ×1 at 0.6580 0.8268 0.2870
Cu ×1 at 0.3403 0.1716 0.7873
Cu ×1 at 0.8310 0.1673 0.7847
Cu ×1 at 0.1653 0.3327 0.2865
W ×1 at 0.6726 0.3621 0.5056
W ×1 at 0.3402 0.6563 0.0132
O ×1 at 0.3345 0.1670 0.4123
O ×1 at 0.5081 0.0638 0.6520
O ×1 at 0.6698 0.3518 0.8779
O ×1 at 0.0029 0.9850 0.7014
O ×1 at 0.9875 0.9855 0.1986
O ×1 at 0.7990 0.1460 0.4244
O ×1 at 0.5505 0.5365 0.6435
O ×1 at 0.9693 0.5121 0.6449
O ×1 at 0.1758 0.3134 0.9204
O ×1 at 0.8325 0.6608 0.3935
O ×1 at 0.0416 0.5202 0.1547
O ×1 at 0.5143 0.5418 0.1484
O ×1 at 0.3384 0.6744 0.3833
O ×1 at 0.1450 0.7804 0.9165
O ×1 at 0.4740 0.9545 0.1691
O ×1 at 0.6454 0.8008 0.9111
Volume 271.7 Å³ per formula unit, formation energy -4435 kJ/mol


How to turn off JPA for SpringBatch under SpringBoot

We have a Spring Boot application that uses Spring Integration and Spring Batch. We drop a file in the poller and it processes. This process inserts records into a database and then reads them back out does some processing and writes a file. Let's say there are 10 records. The first time we get 10 records read and 10 written. Without stopping the server, we delete all the records through a SQL client on the database, run the same file again and we get 10 records read with 20 written. I believe there is some JPA or caching going on with the datasource. We've tried turning off several auto configuration options for JPA and caching but we haven't found the right configuration option to turn off caching.
Adding a bit more detail to the question.
Basically we have cron scheduler that has a FileHandler. This the handleFile methods we have the following.
public File handleFile(File file) throws Throwable {
JobParametersBuilder jobParametersBuilder = new JobParametersBuilder();
Job job = (Job) appContext.getBean("processInitialFileJob");
JobExecution jb =, jobParametersBuilder.toJobParameters());
What can we do to the code above to ensure that it has a new JPA session or not use the JPA session at all? This job needs to read from the database each time and not a cached representation of the database.
Are u using Hibernate. Hibernate First Level cache may be creating the problem for u. Hibernate manages a First Level cache which is local to your Session. So once u create a session and do any transactions in that hibernate syncs that within. But when u do any changes to the table outside hibernate then hibernate wont sync that until flush is called on the session and session is closed.
To make sure this is not happening, inside your poller logic try creating new Session(or EntityManager in case of JPA) and close the session for every read/process/write cycle.
Also make sure this hibernate.current_session_context_class is not set to Thread. Since thread can be reused by the poller so the same Hibernate Session may be injected again.
This ended up not being an issue with Hibernate or JPA, but an issue of a StringBuilder holding on to data from previous runs. I believe this will need to be setup as #JobScope so that it is not reused across different executions of the job.

what is the difference between getSession().save() vs. getHibernateTemplate().save()?

I am using Dao classes that subclasses HibernateDaoSupport.
I have seen examples which calls
as well as
what is the difference between these two?
getSession opens a new session
whereas the hibernatetemplate does a best effort to find an existing session/transaction.
Hibernate template is more effective way to database connection. for more info
click here
HibernateTemplate generally a helper class provided by spring hibernate support, to make it really convenient to get the Session & transactions and to commit the Transaction you need not to do it manually while in case of getSession() you need to manage transactions.

(a data listing from elsewhere)
____________
Crystal structures (computed, machine-learned potential, ±0.05 eV/atom)

BaYMn2O5
Space group P4/mmm (No. 123), 9 atoms in the conventional cell
Cell: a = 3.910 Å, c = 7.577 Å
Ba ×1 at 0.0000 0.0000 0.0000; neighbours 12 O at 2.76–3.09 Å
Y ×1 at 0.0000 0.0000 0.5000; neighbours 8 O at 2.40 Å
Mn ×2 at 0.5000 0.5000 0.7329; neighbours 5 O at 1.99–2.02 Å
O ×1 at 0.5000 0.5000 0.0000; neighbours 2 Mn at 2.02 Å, 4 Ba at 2.76 Å
O ×4 at 0.5000 0.0000 0.6846; neighbours 2 Mn at 1.99 Å, 2 Y at 2.40 Å, 2 Ba at 3.09 Å
Volume 115.8 Å³ per formula unit, formation energy -2.848 eV/atom

---

Na3TiU6F30
Space group C2/c (No. 15), 160 atoms in the conventional cell
Cell: a = 17.042 Å, b = 9.827 Å, c = 12.940 Å, β = 90.08 °
Na ×8 at 0.6664 0.0004 0.8381; neighbours 6 F at 2.26–2.33 Å
Na ×4 at 0.5000 0.5000 0.0000; neighbours 12 F at 2.55–2.67 Å
U ×8 at 0.8370 0.2381 0.8986; neighbours 9 F at 2.28–2.40 Å
U ×8 at 0.9624 0.6365 0.8985; neighbours 9 F at 2.27–2.40 Å
U ×8 at 0.7011 0.6259 0.8980; neighbours 9 F at 2.26–2.40 Å
Ti ×4 at 0.5000 0.4988 0.7500; neighbours 6 F at 1.91–1.98 Å
F ×8 at 0.7825 0.0855 0.7833; neighbours 1 Na at 2.26 Å, 2 U at 2.31–2.40 Å
F ×8 at 0.5656 0.1314 0.7830; neighbours 1 Na at 2.26 Å, 2 U at 2.31–2.40 Å
F ×8 at 0.6529 0.7838 0.7829; neighbours 1 Na at 2.26 Å, 2 U at 2.30–2.40 Å
F ×8 at 0.8457 0.0353 0.9840; neighbours 2 U at 2.28–2.34 Å, 1 Na at 2.66 Å
F ×8 at 0.5599 0.2496 0.9813; neighbours 2 U at 2.27–2.35 Å, 1 Na at 2.67 Å
F ×8 at 0.5952 0.7146 0.9792; neighbours 2 U at 2.26–2.37 Å, 1 Na at 2.67 Å
F ×8 at 0.7923 0.3269 0.0528; neighbours 2 U at 2.31–2.38 Å, 1 Na at 2.32 Å
F ×8 at 0.9407 0.5256 0.0530; neighbours 2 U at 2.31–2.38 Å, 1 Na at 2.32 Å
F ×8 at 0.7667 0.6476 0.0525; neighbours 2 U at 2.30–2.38 Å, 1 Na at 2.33 Å
F ×8 at 0.9479 0.1329 0.8414; neighbours 1 Ti at 1.98 Å, 1 U at 2.28 Å, 1 Na at 2.59 Å
F ×8 at 0.9590 0.8581 0.8440; neighbours 1 Ti at 1.97 Å, 1 U at 2.29 Å, 1 Na at 2.55 Å
F ×8 at 0.5899 0.5087 0.8373; neighbours 1 Ti at 1.91 Å, 1 U at 2.35 Å, 1 Na at 2.61 Å
F ×8 at 0.9133 0.4265 0.8639; neighbours 2 U at 2.27–2.31 Å
F ×8 at 0.8301 0.6590 0.8638; neighbours 2 U at 2.27–2.31 Å
F ×8 at 0.7560 0.4168 0.8637; neighbours 2 U at 2.28–2.30 Å
Volume 541.7 Å³ per formula unit, formation energy -3.840 eV/atom

---

Dy3VH3O8
Space group P2_1/m (No. 11), 30 atoms in the conventional cell
Cell: a = 5.563 Å, b = 10.396 Å, c = 5.928 Å, β = 105.44 °
Dy ×4 at 0.3188 0.9657 0.6963; neighbours 7 O at 2.22–2.46 Å
Dy ×2 at 0.2121 0.7500 0.2195; neighbours 8 O at 2.30–2.61 Å
V ×2 at 0.7947 0.7500 0.5475; neighbours 5 O at 1.69–1.96 Å
H ×4 at 0.1629 0.0498 0.0862; neighbours 1 O at 0.97 Å
H ×2 at 0.1985 0.7500 0.8167; neighbours 1 O at 0.97 Å
O ×4 at 0.9879 0.8738 0.4178; neighbours 1 V at 1.96 Å, 3 Dy at 2.32–2.35 Å
O ×4 at 0.5262 0.8694 0.4585; neighbours 1 V at 1.91 Å, 3 Dy at 2.22–2.30 Å
O ×4 at 0.2677 0.9797 0.0633; neighbours 1 H at 0.97 Å, 3 Dy at 2.27–2.61 Å
O ×2 at 0.9033 0.7500 0.8426; neighbours 1 V at 1.69 Å, 1 Dy at 2.43 Å
O ×2 at 0.3796 0.7500 0.8718; neighbours 1 H at 0.97 Å, 3 Dy at 2.46–2.48 Å
Volume 165.2 Å³ per formula unit, formation energy -2.807 eV/atom
____________

How to handle transaction involving Spring message/JMS and Database

I have a method that get an invoice and it creates XML and send that XML to a JMS queue and then save the invoice to DB with updated status like 'invoiced'. Below is pseudo code that involves Spring and Hibernate. My question is: Is the failure in hibernate save rollsback Jms sending.or if JMS send failed, how can I roll back saving invoice status? is this comes under distributed transaction management. What are the transactional cases involved here. Thanks.
void processInvoices(invoice ){
String xml = createXML(invoice);
messageService.sendInvoice(xml );
As per my knowledge and what I understand from your question you want to synchronize hibernate and JMS transaction, For doing this you will need to use JTA to manage transactions across the the both Hibernate and JMS
Read More # Spring synchronising Hibernate and JMS transactions

XA transactions and message bus

In our new project we would like to achieve transactions that involve jpa (mysql) and a message bus (rabbitmq)
We started building our infrastructure with spring data using mysql and rabbitmq (via spring amqp module). Since rabbitMq is not XA-transactional we configured the neo4j chainedTransactionManager as our main transactionManager. This manager takes as argument the jpa txManager and the rabbitTransactionManager.
Now, I do get the ability to annotate a service with #Transacitonal and use both the jpa and rabbit inside it. If I throw an exception within the service then none of the actions actually occur.
Here are my questions:
Is this configuration really gives me an atomic transaction?
I've heard that the chained tx manager is not using a 2 phase commit but a "best effort", is this best effort less reliable? if so how?
What the ChainedTransactionManager does is basically start and commit transactions in reverse order. So if you have a JpaTransactionManager and a RabbitTransactionManager and configured it like so.
public PlatformTransactionManager transactionManager() {
return new ChainedTransactionManager(rabbitTransactionManager(), jpaTransactionManager());
Now if tha JPA commit succeeds but your commit to rabbitMQ fails your database changes will still be persisted as those are already committed.
To answer your first question it doesn't give you a real atomic transaction, everything that has been committed prior to the occurence of the Exception (on committing) will remain committed.

Globally disable EntityManager cache in jboss

Is it possible to disable caching with EntityManager in some jboss config?
I'll explain. I have some final "ear" of our product that is using EntityManager through hibernate (something like this, i an newbie to this) and I need to test some behaviour. The easy way for me is to change(remove, create) state of entities direct in the database. But after i did this, the application remain to find old values for some time. I've read about some jboss cache, that is used for entity-manager.
So, for testing, i want to disable EntityManager cache, but it can not be disabled on application-level, only on jboss-level.
In brief: i need application always to reload actual entity state, because it can be edited in database with come other application. And its impossible to disable caching on application-level(hibernate.xml and other)
PS: jboss 4.2.3, ejb3, hibernate3
The cache you are referring to is probably the PersistenceContext. It cannot be disabled. You can only tweak it's scope. In a Java EE environment, the scope of the persistence context is the transaction per default. So if you need for some changes to take effect immediately, you can extract these changes (including fetching the entities in question) into a separate method and annotate it to require a new transaction:
Once the method returns, all changes are committed.
You could also use bean managed transactions, so you can control the commit yourself. For this, annotate your bean with #TransactionManagement( TransactionManagementType.BEAN ) and use UserTransaction:
private UserTransaction tx;
//do stuff
